Week by week we’ve been taking you all through the design pillars here at Refine Studios. We use these pillars as the basis for curating our client’s designs to fit their needs for their space!


Week by week we’ve been taking you all through the design pillars here at Refine Studios. We use these pillars as the basis for curating our client’s designs to fit their needs for their space! No two clients are the same and everything from the people, flow, sound, lighting, and much more impact a space. Using these ten pillars as the guidelines really ensures that we are transforming a house into a home for our clients so that they’ll be excited to walk in the door. Today we’re sharing all about our sound design pillar.

Next comes a data listing. The article continues afterwards.
'''
## Computed conformers (gas phase, atoms numbered as in the SMILES, hydrogens last, ±0.4 kJ/mol)

### C=C/C(CCCO)=N/O

| conformer | shape | ΔE (kJ/mol) |
| --- | --- | --- |
| 1 | C1-C2-C3-C4 1°; C2-C3-C4-C5 80°; C3-C4-C5-C6 61°; C4-C5-C6-O7 60°; C5-C6-O7-H19 -77°; hydrogen bond O7-H···O9 2.02 Å | 0.0 |
| 2 | C1-C2-C3-C4 -1°; C2-C3-C4-C5 91°; C3-C4-C5-C6 -178°; C4-C5-C6-O7 62°; C5-C6-O7-H19 -178° | 9.0 |
| 3 | C1-C2-C3-C4 0°; C2-C3-C4-C5 93°; C3-C4-C5-C6 -175°; C4-C5-C6-O7 62°; C5-C6-O7-H19 71° | 10.8 |
| 4 | C1-C2-C3-C4 -150°; C2-C3-C4-C5 76°; C3-C4-C5-C6 61°; C4-C5-C6-O7 60°; C5-C6-O7-H19 -76°; hydrogen bond O7-H···O9 2.03 Å | 11.6 |
| 5 | C1-C2-C3-C4 0°; C2-C3-C4-C5 82°; C3-C4-C5-C6 66°; C4-C5-C6-O7 180°; C5-C6-O7-H19 178° | 12.5 |

### C=C/C(CCCO)=N\O

| conformer | shape | ΔE (kJ/mol) |
| --- | --- | --- |
| 1 | C1-C2-C3-C4 -3°; C2-C3-C4-C5 -80°; C3-C4-C5-C6 -52°; C4-C5-C6-O7 -52°; C5-C6-O7-H19 75°; hydrogen bond O7-H···N8 2.23 Å | 0.0 |
| 2 | C1-C2-C3-C4 2°; C2-C3-C4-C5 78°; C3-C4-C5-C6 76°; C4-C5-C6-O7 -69°; C5-C6-O7-H19 65°; hydrogen bond O7-H···N8 2.19 Å | 6.8 |
| 3 | C1-C2-C3-C4 6°; C2-C3-C4-C5 75°; C3-C4-C5-C6 71°; C4-C5-C6-O7 67°; C5-C6-O7-H19 -165° | 9.7 |
| 4 | C1-C2-C3-C4 2°; C2-C3-C4-C5 -177°; C3-C4-C5-C6 -179°; C4-C5-C6-O7 -61°; C5-C6-O7-H19 -179° | 9.9 |
| 5 | C1-C2-C3-C4 -1°; C2-C3-C4-C5 179°; C3-C4-C5-C6 -179°; C4-C5-C6-O7 61°; C5-C6-O7-H19 65° | 9.9 |

### C[S@@](=O)CC(=O)/C=C(\O)CC(=O)O

| conformer | shape | ΔE (kJ/mol) |
| --- | --- | --- |
| 1 | C1-S2-C4-C5 -52°; S2-C4-C5-O6 104°; C4-C5-C7-C8 179°; C7-C8-O9-H20 -1°; C7-C8-C10-C11 -49°; hydrogen bond O9-H···O6 1.64 Å | 0.0 |
| 2 | C1-S2-C4-C5 175°; S2-C4-C5-O6 -115°; C4-C5-C7-C8 179°; C7-C8-O9-H20 -1°; C7-C8-C10-C11 104°; hydrogen bond O9-H···O6 1.67 Å | 0.0 |
| 3 | C1-S2-C4-C5 175°; S2-C4-C5-O6 -118°; C4-C5-C7-C8 -180°; C7-C8-O9-H20 0°; C7-C8-C10-C11 120°; hydrogen bond O9-H···O6 1.67 Å | 1.0 |
| 4 | C1-S2-C4-C5 173°; S2-C4-C5-O6 -121°; C4-C5-C7-C8 -179°; C7-C8-O9-H20 2°; C7-C8-C10-C11 -107°; hydrogen bond O9-H···O6 1.67 Å | 1.3 |
| 5 | C1-S2-C4-C5 -53°; S2-C4-C5-O6 104°; C4-C5-C7-C8 177°; C7-C8-O9-H20 0°; C7-C8-C10-C11 -119°; hydrogen bond O9-H···O6 1.62 Å | 1.6 |

### NN[C@@H]1C[C@H](Cc2cn[nH]n2)S[C@@H](C(N)=O)C1

| conformer | shape | ΔE (kJ/mol) |
| --- | --- | --- |
| 1 | H18-N1-N2-C3 26°; N1-N2-C3-C4 -165°; C4-C5-C6-C7 -57°; C5-C6-C7-C8 -85°; S12-C13-C14-N15 -24°; N2 on C3 equatorial; C6 on C5 equatorial; C14 on C13 axial | 0.0 |
| 2 | H18-N1-N2-C3 26°; N1-N2-C3-C4 -166°; C4-C5-C6-C7 -64°; C5-C6-C7-C8 78°; S12-C13-C14-N15 -28°; N2 on C3 equatorial; C6 on C5 equatorial; C14 on C13 axial | 2.3 |
| 3 | H18-N1-N2-C3 32°; N1-N2-C3-C4 -65°; C4-C5-C6-C7 64°; C5-C6-C7-C8 -111°; S12-C13-C14-N15 -28°; N2 on C3 equatorial; C6 on C5 equatorial; C14 on C13 axial | 6.0 |
| 4 | H18-N1-N2-C3 -149°; N1-N2-C3-C4 -59°; C4-C5-C6-C7 64°; C5-C6-C7-C8 -118°; S12-C13-C14-N15 -24°; N2 on C3 equatorial; C6 on C5 equatorial; C14 on C13 axial | 6.4 |
| 5 | H18-N1-N2-C3 151°; N1-N2-C3-C4 56°; C4-C5-C6-C7 66°; C5-C6-C7-C8 78°; S12-C13-C14-N15 -31°; N2 on C3 equatorial; C6 on C5 equatorial; C14 on C13 axial | 7.6 |

### NN[C@@H]1C[C@H](Cc2cn[nH]n2)S[C@H](C(N)=O)C1

| conformer | shape | ΔE (kJ/mol) |
| --- | --- | --- |
| 1 | H18-N1-N2-C3 154°; N1-N2-C3-C4 -71°; C4-C5-C6-C7 66°; C5-C6-C7-C8 -114°; S12-C13-C14-N15 46°; N2 on C3 equatorial; C6 on C5 equatorial; C14 on C13 equatorial | 0.0 |
'''

Sound can greatly impact your overall well-being and change how you respond to situations. It triggers emotions and music can even spark certain memories. There are songs that can take me back to an exact moment in time every time I hear them. Sound can also have a negative effect if it’s not properly managed. This is more common in public settings, but certain materials can cause sound to bounce around rather than being absorbed. Managing noise levels while incorporating positive sound into your environment helps to influence mood and increase energy levels. Understanding our client’s specific needs regarding sound helps to make appropriate selections.

The piece is interrupted here by calculated results:
Computed electron affinities of radicals (isolated molecules, 298.15 K, ±0.5 kcal/mol)

| radical | anion | electron affinity (kcal/mol) |
| --- | --- | --- |
| O=C([CH]F)OCCO | O=C([CH-]F)OCCO | 49.3 |
| [O]CCOC(=O)CF | O=C(CF)OCC[O-] | 57.2 |

* * *

Relaxed molecules: computed positions (Å); atoms in the order of the SMILES, hydrogens last

# C=C(F)/C=C/C(F)(F)F

atom  x (Å)   y (Å)   z (Å)
C1    -1.464  -2.072  -0.885
C2    -1.240  -0.840  -0.433
F3    -2.272  0.003   -0.258
C4    0.053   -0.281  -0.091
C5    0.213   0.965   0.357
C6    1.551   1.520   0.703
F7    2.540   0.640   0.524
F8    1.594   1.912   1.984
F9    1.834   2.597   -0.040
H10   -0.632  -2.743  -1.022
H11   -2.463  -2.405  -1.114
H12   0.905   -0.933  -0.218
H13   -0.619  1.639   0.495

# FC(F)Cc1ccc(C(F)(F)F)cc1

atom  x (Å)   y (Å)   z (Å)
F1    -2.574  -3.292  -1.463
C2    -1.607  -2.571  -0.836
F3    -0.414  -3.122  -1.183
C4    -1.672  -1.134  -1.293
C5    -0.676  -0.267  -0.574
C6    0.657   -0.227  -0.981
C7    1.580   0.561   -0.307
C8    1.172   1.320   0.784
C9    2.166   2.149   1.540
F10   2.669   1.481   2.589
F11   3.201   2.511   0.777
F12   1.615   3.268   2.025
C13   -0.153  1.287   1.205
C14   -1.068  0.496   0.526
H15   -1.732  -2.698  0.239
H16   -1.497  -1.129  -2.368
H17   -2.686  -0.780  -1.113
H18   0.973   -0.816  -1.830
H19   2.609   0.595   -0.633
H20   -0.466  1.884   2.050
H21   -2.101  0.480   0.847

* * *

Computed electron affinities of radicals (isolated molecules, 298.15 K, ±0.5 kcal/mol)

{"radical": "CCc1cnc([S])cn1", "anion": "CCc1cnc([S-])cn1", "electron_affinity_kcal_per_mol": 64.5}
{"radical": "CN(C)c1cnc(C[NH])cn1", "anion": "CN(C)c1cnc(C[NH-])cn1", "electron_affinity_kcal_per_mol": 24.2}
{"radical": "CN(C)c1cnc([NH])cn1", "anion": "CN(C)c1cnc([NH-])cn1", "electron_affinity_kcal_per_mol": 43.1}
{"radical": "[CH2]S(=O)(=O)c1cnc(N(C)C)cn1", "anion": "[CH2-]S(=O)(=O)c1cnc(N(C)C)cn1", "electron_affinity_kcal_per_mol": 54.0}
{"radical": "CN(C)c1cnc([S])cn1", "anion": "CN(C)c1cnc([S-])cn1", "electron_affinity_kcal_per_mol": 55.1}


Charity Scott | Owner + Designer: 

We would not survive without our Dohm. I got into the habit of using one of these when I lived in the back of my studio. I was right next door to a coffee  shop and could hear everything. The dohm helped to drown out  the noise and now I can’t sleep without it. Once you start using one you wonder how you ever slept without it. We have also used a sound machine in Casen’s room ever since he started sleeping in his crib. For him we use a hatch which also serves as his nightlight. One of my clients actually bought this for us. It was a gift we didn’t know we needed! We will definitely be purchasing another for our next child.

Casey | Project Manager:

We are big on using our record player to transition our evenings from the busy day of work and activities to family and dinner time. As we settle in to cook, we put a record on and the kids pull up a chair at our kitchen island for homework or a craft project (and sometimes a little Hot Wheel racing nearby!). The whole mood changes in the house- this is our time to be together.

(simulation data from elsewhere)
=====
Conformers of OOC/C=C\[C@H]1CO1, calculated (gas phase, atoms numbered as in the SMILES, hydrogens last, ±0.004 eV)

conformer: shape | relative energy (eV)
1: H9-O1-O2-C3 -107°; O1-O2-C3-C4 71°; O2-C3-C4-C5 21°; C4-C5-C6-C7 -160°; hydrogen bond O1-H···O8 1.96 Å | 0.000
2: H9-O1-O2-C3 93°; O1-O2-C3-C4 -73°; O2-C3-C4-C5 104°; C4-C5-C6-C7 148° | 0.007
3: H9-O1-O2-C3 -103°; O1-O2-C3-C4 71°; O2-C3-C4-C5 -126°; C4-C5-C6-C7 61° | 0.073
4: H9-O1-O2-C3 113°; O1-O2-C3-C4 65°; O2-C3-C4-C5 -158°; C4-C5-C6-C7 -90° | 0.080
5: H9-O1-O2-C3 -101°; O1-O2-C3-C4 73°; O2-C3-C4-C5 -135°; C4-C5-C6-C7 -94° | 0.088

* * *

Conformers, calculated (isolated molecules, atoms numbered as in the SMILES, hydrogens last, machine-learned potential, ±0.4 kJ/mol):

COC(=O)[C@]12NC[C@@H](O)C[C@@]1([Si](C)(C)C)CCS2

conformer: shape | relative energy (kJ/mol)
1: C1-O2-C3-O4 3°; O2-C3-C5-N6 -39°; C7-C8-O9-H26 66°; C10-C11-Si12-C13 19°; C3 on C5 equatorial; S18 on C5 axial; O9 on C8 equatorial; Si12 on C11 axial; C16 on C11 equatorial | 0.00
2: C1-O2-C3-O4 3°; O2-C3-C5-N6 -40°; C7-C8-O9-H26 177°; C10-C11-Si12-C13 -100°; C3 on C5 equatorial; S18 on C5 axial; O9 on C8 equatorial; Si12 on C11 axial; C16 on C11 equatorial | 0.49
3: C1-O2-C3-O4 -2°; O2-C3-C5-N6 153°; C7-C8-O9-H26 65°; C10-C11-Si12-C13 18°; C3 on C5 equatorial; S18 on C5 axial; O9 on C8 equatorial; Si12 on C11 axial; C16 on C11 equatorial | 3.22
4: C1-O2-C3-O4 -4°; O2-C3-C5-N6 -159°; C7-C8-O9-H26 -60°; C10-C11-Si12-C13 159°; C3 on C5 equatorial; S18 on C5 axial; O9 on C8 equatorial; Si12 on C11 axial; C16 on C11 equatorial | 16.65
5: C1-O2-C3-O4 3°; O2-C3-C5-N6 -21°; C7-C8-O9-H26 64°; C10-C11-Si12-C13 139°; C3 on C5 equatorial; S18 on C5 axial; O9 on C8 equatorial; Si12 on C11 axial; C16 on C11 equatorial | 17.31

c1coc(C2COOC2)c1

conformer: shape; relative energy (kJ/mol)
1: O3-C4-C5-C6 -61°; 0.00
2: O3-C4-C5-C6 -157°; 1.26

NC(=O)[C@H](Br)CCC1CCC1

conformer: shape | relative energy (kJ/mol)
1: H12-N1-C2-O3 178°; N1-C2-C4-Br5 6°; C2-C4-C6-C7 60°; C4-C6-C7-C8 -180°; C6-C7-C8-C9 171° | 0.00
2: H12-N1-C2-O3 164°; N1-C2-C4-Br5 44°; C2-C4-C6-C7 -56°; C4-C6-C7-C8 -61°; C6-C7-C8-C9 -166° | 1.75
3: H12-N1-C2-O3 10°; N1-C2-C4-Br5 47°; C2-C4-C6-C7 -59°; C4-C6-C7-C8 -178°; C6-C7-C8-C9 173° | 2.64
4: H12-N1-C2-O3 -161°; N1-C2-C4-Br5 -73°; C2-C4-C6-C7 -71°; C4-C6-C7-C8 177°; C6-C7-C8-C9 -171° | 3.82
5: H12-N1-C2-O3 -161°; N1-C2-C4-Br5 -72°; C2-C4-C6-C7 -71°; C4-C6-C7-C8 -179°; C6-C7-C8-C9 66° | 4.32

C=C[C@H](OC/C=C/[S@](C)=O)c1ccc(C)cc1

1: C1-C2-C3-O4 -1°; C2-C3-O4-C5 165°; C3-O4-C5-C6 -83°; O4-C5-C6-C7 -6°; C6-C7-S8-C9 118° | 0.00
2: C1-C2-C3-O4 -120°; C2-C3-O4-C5 73°; C3-O4-C5-C6 -177°; O4-C5-C6-C7 4°; C6-C7-S8-C9 119° | 1.72
3: C1-C2-C3-O4 2°; C2-C3-O4-C5 178°; C3-O4-C5-C6 -62°; O4-C5-C6-C7 127°; C6-C7-S8-C9 119° | 2.18
4: C1-C2-C3-O4 -121°; C2-C3-O4-C5 179°; C3-O4-C5-C6 -60°; O4-C5-C6-C7 123°; C6-C7-S8-C9 120° | 3.63
5: C1-C2-C3-O4 -2°; C2-C3-O4-C5 162°; C3-O4-C5-C6 -82°; O4-C5-C6-C7 -7°; C6-C7-S8-C9 -123° | 8.54

C=C[C@H](OC/C=C\[S@](C)=O)c1ccc(C)cc1

1: C1-C2-C3-O4 -120°; C2-C3-O4-C5 72°; C3-O4-C5-C6 74°; O4-C5-C6-C7 -123°; C6-C7-S8-C9 -132° | 0.00
2: C1-C2-C3-O4 -121°; C2-C3-O4-C5 179°; C3-O4-C5-C6 -60°; O4-C5-C6-C7 131°; C6-C7-S8-C9 -131° | 4.19
3: C1-C2-C3-O4 3°; C2-C3-O4-C5 174°; C3-O4-C5-C6 -175°; O4-C5-C6-C7 -138°; C6-C7-S8-C9 -109° | 5.61
4: C1-C2-C3-O4 2°; C2-C3-O4-C5 173°; C3-O4-C5-C6 178°; O4-C5-C6-C7 -134°; C6-C7-S8-C9 -114° | 5.72
=====
(end of the data)

Jada | Interior Detailer:

We’re all about feeling surrounded by the music we’re playing or the show we’re watching, so we have a stereo system hooked up to our tv that makes it feel like surround sound, but on a budget. For our music, we use either our Alexa or bluetooth Bose speakers in the living spaces so that when we’re cleaning, playing games, or cooking, the music fills the room. I will always recommend splurging on a well made speaker. Since we live in an apartment, a good quality speaker makes it so we don’t have to get crazy with the volume and annoy our neighbors to get the full effect of the music or to hear a good base. On the other side of things, since my fiance and I share an office, quality noise canceling headphones are a game changer. I was always happy with my Skullcandy earbuds from high school, but after getting true noise canceling earbuds, I don’t want to use anything else. 

Kaitlynn | Design Assistant: 

I love the way music can transform your space into whatever mood you want. Whether it’s a fun playlist to get you excited while you’re getting ready for an event or some chill music to help you wind down your day, I will always have something playing! But the real winner here is my Airpod Pros, Since I work from home and live with roommates it’s important to me to have good noise canceling headphones. I use these daily, whether it’s for hopping on a call while I’m at home, listening to music while working from a coffee shop, or for random everyday tasks like grocery shopping or going to the gym.


THE SCOTT PROJECT: Primary Bedroom Remodel
